Does Masturbating Help with Sleep
Sleep, we could probably all use more of it. Starting the day feeling tired and lethargic makes the struggle to get through the day even more strenuous and challenging.
It also causes more missteakes (just kidding, I know how to spill spell).
A 2019 study by the Rand Organization indicated that insufficient sleep was shown to have an estimated economic impact with losses in the hundreds of billions of dollars (USD) in Europe, North America and Australia combined (see map below). The study also indicated that the annual average loss in workplace productivity was around 45-54 days.
Estimated annual gross domestic product (GDP, in 2019 USD $bn and % GDP) loss associated with chronic insomnia-related reduced productivity for identified countries:

Source: Hafner, Marco, Robert J. Romanelli, Erez Yerushalmi, and Wendy M. Troxel, The societal and economic burden of insomnia in adults: An international study, RAND Corporation
So it's easy to see we need more sleep, but how do we get more? Or ensure that our sleep is sounder and uninterrupted? What can we do that would be safe, effective and have little to no side effects?
Well, you know what we are going to say, don’t you? Have you tried masturbating lately? Yes, we feel that masturbation and self-pleasure can serve as a natural sleep aid for those needing a few more hours a night.
There have been a few articles touting the benefits of sex or masturbation and its aid in getting a good night's rest. And, as a sex toy company, while we would love to say that masturbation definitely helps with sleep, some studies say otherwise. More research needs to be done before the whole world is convinced.
We know that won't stop you, though. So we'd like to present the benefits we have found, and others have concurred with, about some great positive effects that masturbation has on your sleep and your overall well-being. After all, along with a great sandwich, a good night’s sleep and a great masturbation session are most likely two of the most pleasurable experiences in life.
We know you've been up all night thinking about it, so we won't keep you in suspense. Let's get to the truth as to why we think masturbation is such a great natural sleep aid.
Masturbation As A Sleep Aid

Source: Global Statistics courtesy of Statista
Unfortunately, while there are some good articles out there that discuss the benefits of masturbation before sleep, there are a few other studies that indicate that masturbation as a sleep aid is inconclusive and more research needs to be done on this correlation. If you're like us, we can't wait another 10-20 years for some new study to come out. So we're going to assume there's more good than bad that comes out of masturbation that can help with sleep.
Even the German health insurance company, Barmer, once touted the benefits of a good night's rest with the help of masturbation. Can we be that wrong? We think not.
Why Are Guys Sleepy After Sex?

[a table of results, not part of this text]
=====
## Tautomeric equilibria (computed, gas phase, 298.15 K, ±0.3 to 0.7 kcal/mol)

tautomer A	tautomer B	ΔH (A to B) (kcal/mol)	ΔG (A to B) (kcal/mol)
OC=C1NC1[SiH3]	O=CC1NC1[SiH3]	-20.2	-19.8
OC=C1NC1c1ccc(C(F)(F)F)cc1	O=CC1NC1c1ccc(C(F)(F)F)cc1	-21.6	-21.2
[O-][N+](O)=C1NC1CO	O=[N+]([O-])C1NC1CO	-31.7	-31.0
C=C(C)C1OC1=C(O)OC	C=C(C)C1OC1C(=O)OC	-38.3	-37.5
C=C(O)C1OC1C#N	CC(=O)C1OC1C#N	-8.9	-9.7
CC(O)=C1OC1C#N	CC(=O)C1OC1C#N	-21.2	-20.9
CC(O)=C1OC1C(=O)O	CC(=O)C1OC1C(=O)O	-21.2	-21.3
C=C(O)C1OC1C(=O)O	CC(=O)C1OC1C(=O)O	-9.5	-10.6
CC(=O)C1OC1=C(O)O	CC(=O)C1OC1C(=O)O	-38.2	-37.2
CC(O)=C1OC1=C(O)O	CC(=O)C1OC1C(=O)O	-58.3	-57.2
CC(O)=C1OC1C(F)(F)F	CC(=O)C1OC1C(F)(F)F	-21.0	-20.9
C=C(O)C1OC1C(F)(F)F	CC(=O)C1OC1C(F)(F)F	-9.1	-9.9
CC(O)=C1OC1O	CC(=O)C1OC1O	-23.7	-22.9
C=C(O)C1OC1O	CC(=O)C1OC1O	-10.7	-11.3
CC(O)=CC1OC1C1CO1	CC(=O)CC1OC1C1CO1	-6.0	-6.1
C=C(O)CC1OC1C1CO1	CC(=O)CC1OC1C1CO1	-11.0	-10.9
CC(O)=CC1OC1c1ccco1	CC(=O)CC1OC1c1ccco1	-5.2	-6.0
C=C(O)CC1OC1c1ccco1	CC(=O)CC1OC1c1ccco1	-10.4	-11.1
CC(=O)NC1OC1=C(N)O	CC(=O)NC1OC1C(N)=O	-35.8	-36.4
CC(O)=NC1OC1C(N)=O	CC(=O)NC1OC1C(N)=O	-10.3	-11.5
CC(O)=NC1OC1=C(N)O	CC(=O)NC1OC1C(N)=O	-46.5	-47.3
CC(=O)NC1OC1C(=N)O	CC(=O)NC1OC1C(N)=O	-11.8	-12.5
CC(O)=NC1OC1C1CCC1	CC(=O)NC1OC1C1CCC1	-7.5	-8.8
C=C(O)NC1OC1C1CCC1	CC(=O)NC1OC1C1CCC1	-23.6	-24.4

* * *

Enthalpies of isomers of C18H28N2O3Si, computed (isolated molecules, 298.15 K, from a machine-learned potential, ±4 kJ/mol)

isomer,enthalpy above the lowest of these (kJ/mol)
C[Si](C)(COC(=O)c1cccnn1)[C@H]1CC[C@@H]2CCCCC[C@H]2O1,0.0
C[Si](C)(C)[C@H]1C[C@@H](NC(=O)c2ccno2)C[C@@H]1CC(=O)C1CCC1,20.2

* * *

Calculated enthalpies of isomers (isolated molecules, 298.15 K, ±1 kJ/mol):

**C11H15NO2**

isomer: relative enthalpy (kJ/mol)
- CC(C)(C)[C@H]1NC(=O)[C@H]1c1ccco1: 9
- CC(C)(C)[C@H]1NC(=O)[C@@H]1c1ccco1: 0

**C10H17NO4**

- COC(=O)OC[C@H]1CCCC[C@H]1C(N)=O: 0
- COC(=O)OC[C@H]1CCCC[C@@H]1C(N)=O: 0

**C12H14BrNO**

- C=C[C@H](Br)N/C=C\c1ccc(OC)cc1: 0
- C=C[C@H](Br)N/C=C/c1ccc(OC)cc1: 2

**C12H20N3O2P**

- CCOC[P@](C)[C@@H]1CC[C@H](/C=N/c2cnno2)C1: 3
- CCOC[P@](C)[C@H]1CC[C@@H](/C=N/c2cnno2)C1: 4
- CCOC[P@](C)[C@H]1CC[C@H](/C=N/c2cnno2)C1: 0
- CCOC[P@](C)[C@H]1CC[C@H](/C=N\c2cnno2)C1: 11
=====

So if some people are not convinced that having an orgasm does not make you sleepy, they why do guys fall asleep after sex?
Sometimes the hard questions need to be asked. Why do guys fall asleep after having an orgasm? Are they just tired? Is there something wrong with them? Are they “defective” (maybe)? Or do they just want to avoid a conversation afterwards?
It may have happened to you, after a wonderful session of sex, you inevitably come to the finale and feel that rush of pleasure. Upon which, you quickly fall asleep. Out like a light! Your partner, however, probably would have liked to talk, kiss and embrace for a few more minutes or so. You really would have liked to oblige, but you just could not keep your eyes open.
What happened? Why do guys often fall asleep after having ejaculated? It would seem like having an orgasm for males might be a great sleep aid because many of us seem to nod off after ejaculating (seriously ladies, it’s not your conversation we’re trying to avoid). Just read on to the next section to hear about some of the results and benefits of an orgasm and all the great hormones that come out to celebrate.
Why Masturbation Can Help with Sleep – The “Good Hormones”

Before we get to all the benefits of having an orgasm, let’s talk about one hormone that affects our sleep, cortisol.
One reason why we can't sleep is because of stress. That will keep you up all night. Worrying over a project due the next day, or anticipating some difficult task you need to do tomorrow with little margin for error, no amount of counting sheep will overcome your angst. We all know we could use a good night's rest to tackle the next day, but somehow we do just the opposite of this.
When you feel stressed, the body tends to release the hormone cortisol. It's part of our ancient fight-or-flight defense system that was meant to keep us on the alert for sabretooth tigers or some other predator. Small amounts are okay, but cortisol can also keep you up at night. On an even more alarming note, excess cortisol may also shrink your brain! Yes, excessive amounts of cortisol may cause brain cells to start dying. Chronic stress can also shrink the amygdala, the area of the brain responsible for processing emotions. And that can develop into depression and anxiety.
So now that we have addressed the "bad" hormone (it really isn't bad), let's talk about all the good hormones that masturbation releases that can reduce cortisol.
The Benefits of Orgasms - On the other hand, masturbation helps release a number of good hormones and chemicals that make you feel and possibly even perform better. Here are some of them:
- Dopamine: The “happiness hormone” that’s related to your brain’s reward system. As we’ve learned from previous TENGA blogs, dopamine is a hormone and a neurotransmitter that’s a part of your brain’s reward system. Dopamine is also associated with learning, memory, motor system function, as well as relaxation.
- Endorphins: Endorphins can be beneficial as a natural pain reliever, as well as being responsible for that sense of euphoria that thrill-seekers love to achieve.
- Oxytocin: Orgasms helps the body release oxytocin, known to lower cortisol levels and reduce harmful stress.
- Prolactin: A hormone that has been shown to have higher levels in the body during sleep. Prolactin levels apparently are higher during sleep, and animal tests showed that when they were injected with prolactin, they became tired right away. Perhaps men are sleepier after intercourse because of the release of prolactin. Coincidence? We think not.
So with all these good hormones that benefit your well-being being released through masturbation, we think it would definitely be great idea to incorporate a routine before bedtime.
Tips For Using Masturbation as A Sleep Aid (Masturbating Before Bed)
If you do have trouble sleeping, there are plenty of techniques you can do to get a good night’s rest. Most of them are creating the right environment for sleep and not necessarily directly related to making you feel sleepy. Of course there are medications that can do the job. Just be careful not to overdose, or be warned that you can also build a tolerance to drugs and then you will need to take larger and larger doses. This can lead to heavier side effects, or even addiction to the drug.
As you've read previously, we would suggest masturbation as one of the tools you can use to get a better night's rest. At least you will feel great before bedtime. Consider having a FLIP ZERO beside your bed, or if you are with your partner, perhaps an affordable and disposable option is our new TENGA UNI, which can be used for any gender.

Well, they seem happy! Wonder why?
At TENGA, we consider masturbation a natural, safe and most pleasurable way to relax and feel good. Many of us also believe it is a great starter for a good night's rest. The evidence may not be clear on whether it is a foolproof way to sleep, but what we do know is that it does release some very beneficial chemicals and hormones, leading to a relaxed condition, counteracting stress, suitable for sleep.
If masturbation is already part of your sleep routine, we applaud you. You knew all along that it works for you. We are so inspired by your wisdom, it has reminded us of a famous quote by Winston Churchill (probably taken way out of context), “Keep Calm and Carry On.” Sure, we are stretching things a bit, but we think it can apply here.
While we do not know what it will take to convince researchers that masturbation has a positive effect on sleep, we're just going to do what we do and enjoy!
Care to join us? Discover more tools to help you on the road to self-pleasure by checking out our TENGA Store.
Good night!